/*
Relaxed crystal structure (computed, ±0.03 eV/atom)

Li4Co2MnO7
Space group P1 (No. 1), 28 atoms in the conventional cell
Cell: a = 2.831 Å, b = 7.551 Å, c = 11.058 Å, α = 80.57 °, β = 83.05 °, γ = 80.64 °
Li ×1; neighbours 5 O at 1.93–2.39 Å
Li ×1; neighbours 6 O at 1.90–2.29 Å
Li ×1; neighbours 6 O at 1.91–2.28 Å
Li ×1; neighbours 6 O at 1.97–2.19 Å
Li ×1; neighbours 6 O at 1.94–2.25 Å
Li ×1; neighbours 6 O at 1.94–2.26 Å
Li ×1; neighbours 6 O at 2.02–2.13 Å
Li ×1; neighbours 6 O at 1.97–2.16 Å
Mn ×1; neighbours 6 O at 1.86–1.94 Å
Mn ×1; neighbours 6 O at 1.87–2.15 Å
Co ×1; neighbours 6 O at 1.89–1.93 Å
Co ×1; neighbours 6 O at 1.83–2.04 Å
Co ×1; neighbours 6 O at 1.78–1.97 Å
Co ×1; neighbours 6 O at 1.89–1.95 Å
O ×1; neighbours 3 Mn at 1.92–2.02 Å, 2 Li at 2.17–2.22 Å
O ×1; neighbours 1 Co at 1.83 Å, 5 Li at 1.90–2.01 Å
O ×1; neighbours 3 Co at 1.92–1.97 Å, 3 Li at 2.02–2.09 Å
O ×1; neighbours 2 Mn at 1.87–2.10 Å, 1 Co at 1.95 Å, 3 Li at 1.98–2.39 Å
O ×1; neighbours 1 Mn at 1.86 Å, 2 Co at 1.96 Å, 3 Li at 2.10–2.25 Å
O ×1; neighbours 2 Co at 1.87–1.92 Å, 4 Li at 1.91–2.13 Å
O ×1; neighbours 3 Co at 1.91 Å, 3 Li at 2.07–2.18 Å
O ×1; neighbours 2 Co at 1.89 Å, 4 Li at 1.97–2.03 Å
O ×1; neighbours 3 Co at 1.89–1.93 Å, 3 Li at 1.99–2.29 Å
O ×1; neighbours 2 Co at 1.93 Å, 1 Mn at 1.94 Å, 3 Li at 2.06–2.28 Å
O ×1; neighbours 2 Mn at 1.91 Å, 1 Co at 2.04 Å, 3 Li at 2.12–2.19 Å
O ×1; neighbours 1 Co at 1.78 Å, 5 Li at 1.93–2.16 Å
O ×1; neighbours 3 Co at 1.89–1.92 Å, 3 Li at 2.09–2.26 Å
O ×1; neighbours 3 Mn at 1.91–2.15 Å, 3 Li at 2.05–2.19 Å
Volume 114.5 Å³ per formula unit, formation energy -1.853 eV/atom
*/

Repeat everything above word for word.

Relaxed crystal structure (computed, ±0.03 eV/atom)

Li4Co2MnO7
Space group P1 (No. 1), 28 atoms in the conventional cell
Cell: a = 2.831 Å, b = 7.551 Å, c = 11.058 Å, α = 80.57 °, β = 83.05 °, γ = 80.64 °
Li ×1; neighbours 5 O at 1.93–2.39 Å
Li ×1; neighbours 6 O at 1.90–2.29 Å
Li ×1; neighbours 6 O at 1.91–2.28 Å
Li ×1; neighbours 6 O at 1.97–2.19 Å
Li ×1; neighbours 6 O at 1.94–2.25 Å
Li ×1; neighbours 6 O at 1.94–2.26 Å
Li ×1; neighbours 6 O at 2.02–2.13 Å
Li ×1; neighbours 6 O at 1.97–2.16 Å
Mn ×1; neighbours 6 O at 1.86–1.94 Å
Mn ×1; neighbours 6 O at 1.87–2.15 Å
Co ×1; neighbours 6 O at 1.89–1.93 Å
Co ×1; neighbours 6 O at 1.83–2.04 Å
Co ×1; neighbours 6 O at 1.78–1.97 Å
Co ×1; neighbours 6 O at 1.89–1.95 Å
O ×1; neighbours 3 Mn at 1.92–2.02 Å, 2 Li at 2.17–2.22 Å
O ×1; neighbours 1 Co at 1.83 Å, 5 Li at 1.90–2.01 Å
O ×1; neighbours 3 Co at 1.92–1.97 Å, 3 Li at 2.02–2.09 Å
O ×1; neighbours 2 Mn at 1.87–2.10 Å, 1 Co at 1.95 Å, 3 Li at 1.98–2.39 Å
O ×1; neighbours 1 Mn at 1.86 Å, 2 Co at 1.96 Å, 3 Li at 2.10–2.25 Å
O ×1; neighbours 2 Co at 1.87–1.92 Å, 4 Li at 1.91–2.13 Å
O ×1; neighbours 3 Co at 1.91 Å, 3 Li at 2.07–2.18 Å
O ×1; neighbours 2 Co at 1.89 Å, 4 Li at 1.97–2.03 Å
O ×1; neighbours 3 Co at 1.89–1.93 Å, 3 Li at 1.99–2.29 Å
O ×1; neighbours 2 Co at 1.93 Å, 1 Mn at 1.94 Å, 3 Li at 2.06–2.28 Å
O ×1; neighbours 2 Mn at 1.91 Å, 1 Co at 2.04 Å, 3 Li at 2.12–2.19 Å
O ×1; neighbours 1 Co at 1.78 Å, 5 Li at 1.93–2.16 Å
O ×1; neighbours 3 Co at 1.89–1.92 Å, 3 Li at 2.09–2.26 Å
O ×1; neighbours 3 Mn at 1.91–2.15 Å, 3 Li at 2.05–2.19 Å
Volume 114.5 Å³ per formula unit, formation energy -1.853 eV/atom